== Request ==
Copy the lines further down exactly.

== Material ==
/*
## Crystal structure (calculated, ±3 kJ/mol per atom)

Gd5As2O12
Space group C2 (No. 5), 38 atoms in the conventional cell
Cell: a = 12.262 Å, b = 5.946 Å, c = 7.249 Å, β = 107.20 °
Gd ×4 at 0.6944 0.9994 0.8584; neighbours 7 O at 2.30–2.43 Å
Gd ×4 at 0.6929 0.0012 0.3330; neighbours 7 O at 2.31–2.44 Å
Gd ×2 at 0.5000 0.5187 0.0000; neighbours 6 O at 2.29–2.39 Å
As ×2 at 0.0000 0.2580 0.5000; neighbours 6 O at 1.79–1.92 Å, 1 As at 2.78 Å
As ×2 at 0.5000 0.2901 0.5000; neighbours 4 O at 1.80–1.90 Å, 1 As at 2.78 Å
O ×4 at 0.9991 0.0101 0.3297; neighbours 2 As at 1.80–1.92 Å, 1 Gd at 2.39 Å
O ×4 at 0.6606 0.2430 0.5777; neighbours 1 As at 1.90 Å, 3 Gd at 2.31–2.43 Å
O ×4 at 0.6542 0.7579 0.5771; neighbours 1 As at 1.81 Å, 3 Gd at 2.35–2.44 Å
O ×4 at 0.6504 0.2550 0.0767; neighbours 4 Gd at 2.33–2.37 Å
O ×4 at 0.6562 0.7514 0.0771; neighbours 4 Gd at 2.29–2.31 Å
O ×4 at 0.9996 0.4485 0.6914; neighbours 1 As at 1.79 Å, 2 Gd at 2.34–2.36 Å
Volume 252.4 Å³ per formula unit, formation energy -5577 kJ/mol
*/

== Reply ==
## Crystal structure (calculated, ±3 kJ/mol per atom)

Gd5As2O12
Space group C2 (No. 5), 38 atoms in the conventional cell
Cell: a = 12.262 Å, b = 5.946 Å, c = 7.249 Å, β = 107.20 °
Gd ×4 at 0.6944 0.9994 0.8584; neighbours 7 O at 2.30–2.43 Å
Gd ×4 at 0.6929 0.0012 0.3330; neighbours 7 O at 2.31–2.44 Å
Gd ×2 at 0.5000 0.5187 0.0000; neighbours 6 O at 2.29–2.39 Å
As ×2 at 0.0000 0.2580 0.5000; neighbours 6 O at 1.79–1.92 Å, 1 As at 2.78 Å
As ×2 at 0.5000 0.2901 0.5000; neighbours 4 O at 1.80–1.90 Å, 1 As at 2.78 Å
O ×4 at 0.9991 0.0101 0.3297; neighbours 2 As at 1.80–1.92 Å, 1 Gd at 2.39 Å
O ×4 at 0.6606 0.2430 0.5777; neighbours 1 As at 1.90 Å, 3 Gd at 2.31–2.43 Å
O ×4 at 0.6542 0.7579 0.5771; neighbours 1 As at 1.81 Å, 3 Gd at 2.35–2.44 Å
O ×4 at 0.6504 0.2550 0.0767; neighbours 4 Gd at 2.33–2.37 Å
O ×4 at 0.6562 0.7514 0.0771; neighbours 4 Gd at 2.29–2.31 Å
O ×4 at 0.9996 0.4485 0.6914; neighbours 1 As at 1.79 Å, 2 Gd at 2.34–2.36 Å
Volume 252.4 Å³ per formula unit, formation energy -5577 kJ/mol